When Do Burning Bushes Turn Red?

when do burning bushes turn red?

When do burning bushes turn red?

When do burning bushes turn red in the fall season, usually around September or October? The change in color is due to a natural process called anthocyanin pigmentation, which is triggered by cooler temperatures and shorter days. The vibrant red color is a stunning sight to see and is often used in landscaping to add a pop of color to gardens and yards. Burning bushes are also known for their ability to grow in a variety of conditions, making them a popular choice for those looking for a low-maintenance plant. So if you’re looking to add some color to your garden in the fall, consider planting a burning bush.


Nature has a remarkable way of captivating our senses, and one such spectacle that never fails to mesmerize us is the vibrant transformation of burning bushes. These shrubs, known by their scientific name Euonymus alatus, undergo a stunning metamorphosis, turning from a lush green to a fiery red that ignites landscapes with autumnal brilliance. In this article, we delve into the intriguing question: When do burning bushes turn red?

Understanding the Burning Bush:

when do burning bushes turn red

Before we uncover the specific timing of this captivating transformation, let’s acquaint ourselves with the burning bush itself. Euonymus alatus, commonly referred to as the burning bush or winged euonymus, is a deciduous shrub native to East Asia. Its distinctive feature lies in the wing-like protrusions along its stems, which become particularly pronounced during the fall season.

Varieties of Burning Bushes:

It’s essential to note that different varieties of burning bushes may exhibit slight variations in the timing and intensity of their color change. Some varieties may turn red earlier or later than others, providing an extended period of visual delight in your garden.

The Transformation Process:

when do burning bushes turn red ?

The magical transition of burning bushes from green to red is a consequence of the changing seasons and the intricate biological processes within the plant. While the exact timing may vary based on factors like climate and local conditions, the general rule is that the spectacular color change occurs during the fall months.

Environmental Factors:

The timing of the color change is intricately linked to environmental factors. In regions with milder climates, the transformation may begin later, while colder climates may experience an earlier onset. Adequate sunlight during the growing season and well-drained soil also contribute to the optimal development of these shrubs.

Autumnal Splendor:

As summer fades into fall, the days gradually shorten, and temperatures begin to drop. These environmental cues trigger a series of physiological responses in the burning bush. Chlorophyll, the green pigment responsible for photosynthesis, starts to break down and dissipate. As chlorophyll recedes, other pigments that were previously masked come to the forefront.

Anthocyanins Take Center Stage:

when do burning bushes turn red ?

The vivid red hues of the burning bush are primarily attributed to a group of pigments called anthocyanins. These compounds, present in various plant tissues, are responsible for the red, purple, and blue colors observed in many autumn leaves. In the case of burning bushes, the presence of anthocyanins intensifies as chlorophyll fades away, creating a breathtaking display of red foliage.

Timing the Transition:

when do burning bushes turn red ?

The specific timing of when burning bushes turn red can vary depending on geographical location and climate. In regions with distinct seasons, you can expect this enchanting transformation to begin in late summer and reach its peak in the early to mid-fall months. However, in milder climates, the process may unfold more gradually, with the red hues appearing later in the season.

Cultural Significance:

Beyond its botanical marvel, the burning bush holds cultural and symbolic significance in various traditions. In Christianity, the burning bush is a symbol of divine presence, drawing inspiration from the biblical story of Moses and the burning bush. The vibrant red foliage serves as a metaphor for spiritual awakening and transformation.


The spectacle of burning bushes transforming into a sea of red is a testament to the beauty and resilience of nature. As autumn unfolds, these shrubs paint the landscape with warm hues, inviting us to appreciate the intricacies of the changing seasons. So, the next time you find yourself surrounded by the mesmerizing red glow of a burning bush, take a moment to marvel at the harmonious dance between nature’s elements and embrace the magic of the fall season.


Q1: Can burning bushes turn red at different times in the same location? A1: Yes, the timing of the color change can vary among different varieties of burning bushes, even when planted in the same location.

Q2: Do burning bushes require special care to maintain their vibrant red color? A2: While burning bushes are relatively low-maintenance, ensuring they receive adequate sunlight, well-drained soil, and occasional pruning can enhance and prolong the intensity of their red color.

Q3: Can burning bushes thrive in any climate? A3: While burning bushes are adaptable, their optimal growth and color development occur in regions with a temperate climate. Extreme cold or heat may affect their overall health and vibrancy.

Request.
One line further on contains "O1-N2-O3-C4 -180°;". Quote it in full.

Material.
Conformers, computed (isolated molecules, atoms numbered as in the SMILES, hydrogens last, ±0.1 kcal/mol):

O=NO/C=C/Cc1ccccc1:

| conformer | shape | energy above the lowest (kcal/mol) |
| --- | --- | --- |
| 1 | O1-N2-O3-C4 -180°; N2-O3-C4-C5 -180°; C4-C5-C6-C7 0°; C5-C6-C7-C8 -89° | 0.00 |
| 2 | O1-N2-O3-C4 180°; N2-O3-C4-C5 -179°; C4-C5-C6-C7 119°; C5-C6-C7-C8 124° | 0.28 |
| 3 | O1-N2-O3-C4 -174°; N2-O3-C4-C5 47°; C4-C5-C6-C7 -2°; C5-C6-C7-C8 89° | 1.70 |

O=P(O)(O)/C=C\Br:

| conformer | shape | energy above the lowest (kcal/mol) |
| --- | --- | --- |
| 1 | O1-P2-O3-H8 35°; O1-P2-O4-H9 36°; O1-P2-C5-C6 -68° | 0.00 |
| 2 | O1-P2-O3-H8 -13°; O1-P2-O4-H9 178°; O1-P2-C5-C6 172° | 0.74 |
| 3 | O1-P2-O3-H8 47°; O1-P2-O4-H9 22°; O1-P2-C5-C6 -173° | 1.12 |
| 4 | O1-P2-O3-H8 -172°; O1-P2-O4-H9 24°; O1-P2-C5-C6 -64° | 2.58 |

O=S(=O)(O)O/C=C/Cl:

| conformer | shape | energy above the lowest (kcal/mol) |
| --- | --- | --- |
| 1 | O1-S2-O4-H9 27°; O1-S2-O5-C6 172°; S2-O5-C6-C7 147° | 0.00 |
| 2 | O1-S2-O4-H9 29°; O1-S2-O5-C6 -180°; S2-O5-C6-C7 2° | 1.50 |
| 3 | O1-S2-O4-H9 25°; O1-S2-O5-C6 68°; S2-O5-C6-C7 1° | 2.48 |

O=S(=O)(O)O/C=C\Cl:

| conformer | shape | energy above the lowest (kcal/mol) |
| --- | --- | --- |
| 1 | O1-S2-O4-H9 -31°; O1-S2-O5-C6 -172°; S2-O5-C6-C7 -147° | 0.00 |
| 2 | O1-S2-O4-H9 167°; O1-S2-O5-C6 38°; S2-O5-C6-C7 154° | 0.02 |
| 3 | O1-S2-O4-H9 159°; O1-S2-O5-C6 -53°; S2-O5-C6-C7 -153° | 1.67 |
| 4 | O1-S2-O4-H9 -49°; O1-S2-O5-C6 5°; S2-O5-C6-C7 86° | 2.13 |

O=[N+]([O-])/C=C/B(O)O:

| conformer | shape | energy above the lowest (kcal/mol) |
| --- | --- | --- |
| 1 | O1-N2-C4-C5 1°; C4-C5-B6-O7 2°; C5-B6-O7-H11 -180°; C5-B6-O8-H12 0° | 0.00 |
| 2 | O1-N2-C4-C5 -180°; C4-C5-B6-O7 -162°; C5-B6-O7-H11 180°; C5-B6-O8-H12 4° | 1.25 |
| 3 | O1-N2-C4-C5 0°; C4-C5-B6-O7 2°; C5-B6-O7-H11 -180°; C5-B6-O8-H12 180° | 2.11 |

O=[N+]([O-])/C=C\B(O)O:

| conformer | shape | energy above the lowest (kcal/mol) |
| --- | --- | --- |
| 1 | O1-N2-C4-C5 179°; C4-C5-B6-O7 -179°; C5-B6-O7-H11 180°; C5-B6-O8-H12 0°; hydrogen bond O8-H···O3 1.79 Å | 0.00 |
| 2 | O1-N2-C4-C5 2°; C4-C5-B6-O7 97°; C5-B6-O7-H11 178°; C5-B6-O8-H12 13° | 1.71 |
| 3 | O1-N2-C4-C5 1°; C4-C5-B6-O7 94°; C5-B6-O7-H11 179°; C5-B6-O8-H12 -179° | 3.93 |

-----

Calculated conformers (isolated molecules, atoms numbered as in the SMILES, hydrogens last, from a machine-learned potential, ±0.4 kJ/mol):

**CC(C)c1cnnc2c1[C@@](F)(SCNN)[C@H]2C#Cc1nnc(Cl)[nH]1**

{"conformer": "1", "shape": "C1-C2-C4-C5 -46°; C9-C10-S12-C13 -179°; C10-S12-C13-N14 -91°; S12-C13-N14-N15 -54°; C13-N14-N15-H36 -81°", "energy_above_the_lowest_kj_per_mol": 0.0}
{"conformer": "2", "shape": "C1-C2-C4-C5 99°; C9-C10-S12-C13 40°; C10-S12-C13-N14 -179°; S12-C13-N14-N15 -66°; C13-N14-N15-H36 82°", "energy_above_the_lowest_kj_per_mol": 15.7}
{"conformer": "3", "shape": "C1-C2-C4-C5 90°; C9-C10-S12-C13 174°; C10-S12-C13-N14 -155°; S12-C13-N14-N15 -172°; C13-N14-N15-H36 84°", "energy_above_the_lowest_kj_per_mol": 22.8}
{"conformer": "4", "shape": "C1-C2-C4-C5 -62°; C9-C10-S12-C13 -177°; C10-S12-C13-N14 -147°; S12-C13-N14-N15 71°; C13-N14-N15-H36 156°", "energy_above_the_lowest_kj_per_mol": 30.8}
{"conformer": "5", "shape": "C1-C2-C4-C5 48°; C9-C10-S12-C13 37°; C10-S12-C13-N14 166°; S12-C13-N14-N15 -61°; C13-N14-N15-H36 37°", "energy_above_the_lowest_kj_per_mol": 32.1}

**CC(C)c1cnnc2nn([C@@H](C)N[C@@H]3NCN[C@@H]3C(F)(F)F)cc12**

Reply.
| 1 | O1-N2-O3-C4 -180°; N2-O3-C4-C5 -180°; C4-C5-C6-C7 0°; C5-C6-C7-C8 -89° | 0.00 |